Keep only the lines further down with "above".

/*
Crystal structures of Pb2VN3 (computed, machine-learned potential, ±7 meV/atom)

1) Cmc2_1, 105.3 Å³ per formula unit, energy above the lowest 0 meV/atom; a = 14.439 Å, b = 5.627 Å, c = 5.185 Å
   V (0.500, 0.178, 0.986): 4 N at 1.75–1.90 Å
   Pb (0.646, 0.716, 0.964): 4 N at 2.29–2.97 Å
   N (0.602, 0.672, 0.405): 1 V at 1.75 Å, 3 Pb at 2.29–2.97 Å
   N (0.000, 0.635, 0.348): 2 V at 1.89 Å, 2 Pb at 2.34 Å

2) P2_1/c, 107.5 Å³ per formula unit, energy above the lowest 9 meV/atom; a = 7.512 Å, b = 11.316 Å, c = 5.264 Å, β = 106.0 °
   V (0.009, 0.160, 0.320): 4 N at 1.74–1.91 Å
   Pb (0.712, 0.385, 0.097): 4 N at 2.30–2.99 Å
   Pb (0.293, 0.397, 0.415): 4 N at 2.28–3.07 Å
   N (0.205, 0.079, 0.311): 1 V at 1.74 Å, 3 Pb at 2.30–3.07 Å
   N (0.797, 0.088, 0.184): 1 V at 1.76 Å, 3 Pb at 2.28–2.99 Å
   N (0.014, 0.314, 0.175): 2 V at 1.88–1.91 Å, 2 Pb at 2.33 Å

---

Crystal structures of Pb2YSbO6 (±1.5 kcal/mol)

A) C2/c, 141.8 Å³ per formula unit, energy above the lowest 0.0 kcal/mol
   Y: 6 O at 2.20–2.28 Å
   Sb: 6 O at 1.98 Å
   Pb: 7 O at 2.41–3.09 Å
   O: 1 Sb at 1.99 Å, 1 Y at 2.24 Å, 2 Pb at 2.45–2.66 Å
   O: 1 Sb at 1.98 Å, 1 Y at 2.28 Å, 2 Pb at 2.41–2.86 Å
   O: 1 Sb at 1.98 Å, 1 Y at 2.20 Å, 3 Pb at 2.44–3.09 Å

B) C2/m, 140.7 Å³ per formula unit, energy above the lowest 2.8 kcal/mol
   Y: 6 O at 2.21–2.24 Å
   Sb: 6 O at 1.96–1.99 Å
   Pb: 7 O at 2.54–2.96 Å
   O: 1 Sb at 1.99 Å, 1 Y at 2.24 Å, 2 Pb at 2.54–2.59 Å
   O: 1 Sb at 1.96 Å, 1 Y at 2.21 Å, 3 Pb at 2.69–2.96 Å

---

Crystal structures of Pb2ZrTiO6 (±7 meV/atom)

a) Cm, 135.3 Å³ per formula unit, relative energy 10 meV/atom; a = 5.879 Å, b = 5.760 Å, c = 7.990 Å, β = 90.5 °
   Zr (0.959, 0.500, 0.267): 6 O at 2.01–2.17 Å
   Ti (0.980, 0.500, 0.767): 6 O at 1.85–2.30 Å
   Pb (0.511, 0.500, 0.989): 9 O at 2.37–2.98 Å
   Pb (0.512, 0.500, 0.511): 9 O at 2.38–3.05 Å
   O (0.180, 0.235, 0.285): 2 Zr at 2.01–2.13 Å, 3 Pb at 2.47–3.05 Å
   O (0.173, 0.247, 0.777): 2 Ti at 1.85–2.30 Å, 3 Pb at 2.42–2.98 Å
   O (0.913, 0.500, 0.010): 1 Ti at 1.98 Å, 1 Zr at 2.06 Å, 3 Pb at 2.37–2.94 Å
   O (0.916, 0.500, 0.536): 1 Ti at 1.88 Å, 1 Zr at 2.17 Å, 3 Pb at 2.38–2.94 Å
b) P4mm, 135.0 Å³ per formula unit, relative energy 0 meV/atom; a = 5.640 Å, c = 4.244 Å
   Zr (0.000, 0.000, 0.555): 6 O at 1.97–2.27 Å
   Ti (0.500, 0.500, 0.542): 6 O at 1.74–2.50 Å
   Pb (0.000, 0.500, 0.989): 8 O at 2.50–2.88 Å
   O (0.258, 0.742, 0.635): 1 Ti at 1.97 Å, 1 Zr at 2.09 Å, 2 Pb at 2.50 Å
   O (0.500, 0.500, 0.132): 2 Ti at 1.74–2.50 Å, 4 Pb at 2.88 Å
   O (0.000, 0.000, 0.090): 2 Zr at 1.97–2.27 Å, 4 Pb at 2.85 Å
c) R3m, 132.8 Å³ per formula unit, relative energy 8 meV/atom; a = 5.703 Å, c = 14.138 Å
   Zr (0.667, 0.333, 0.321): 6 O at 2.01–2.19 Å
   Ti (0.333, 0.667, 0.154): 6 O at 1.89–2.06 Å
   Pb (0.000, 0.000, 0.219): 9 O at 2.46–2.89 Å
   Pb (0.667, 0.333, 0.050): 9 O at 2.42–2.91 Å
   O (0.166, 0.834, 0.090): 1 Ti at 1.89 Å, 1 Zr at 2.19 Å, 3 Pb at 2.46–2.91 Å
   O (0.489, 0.511, 0.251): 1 Zr at 2.01 Å, 1 Ti at 2.06 Å, 3 Pb at 2.42–2.89 Å

---

Crystal structures of Pb3Bi2S6

1) Cmcm, 277.8 Å³ per formula unit, relative energy 7 meV/atom
   Bi: 6 S at 2.67–2.94 Å
   Pb: 6 to 8 S at 2.72–3.36 Å
   S: 2 Bi at 2.67–2.94 Å, 2 to 4 Pb at 2.72–3.36 Å
2) C2/m, 282.7 Å³ per formula unit, relative energy 0 meV/atom
   Bi: 6 S at 2.62–3.10 Å
   Pb: 6 to 7 S at 2.75–3.31 Å
   S: 1 to 4 Bi at 2.62–3.10 Å, 2 to 4 Pb at 2.75–3.31 Å

* * *

# Lowest-energy products of mixtures of solids, 0 K (calculated)
*/

1) Cmc2_1, 105.3 Å³ per formula unit, energy above the lowest 0 meV/atom; a = 14.439 Å, b = 5.627 Å, c = 5.185 Å
2) P2_1/c, 107.5 Å³ per formula unit, energy above the lowest 9 meV/atom; a = 7.512 Å, b = 11.316 Å, c = 5.264 Å, β = 106.0 °
A) C2/c, 141.8 Å³ per formula unit, energy above the lowest 0.0 kcal/mol
B) C2/m, 140.7 Å³ per formula unit, energy above the lowest 2.8 kcal/mol